How to Treat Ganglion Cyst with Clay?

How to treat ganglion cyst with clay? How does clay act on cysts? And what are the other natural remedies to treat a synovial (ganglion) cyst?

I. Brief Reminder on the Synovial (Ganglion) Cyst

The synovial (ganglion) cyst is a benign, non-cancerous tumor.

It appears at the level of a joint or a tendon, in the form of a sort of swelling or bulge.

It is a pocket in which a liquid, called ganglion fluid, has developed.

A ganglion cyst can appear following unusual gestures, which would have caused a physical traumatism. Carrying a heavy load, for example, can lead to a ganglion cyst in one of the affected joints.

But it is also very often idiopathic, i.e. without any known cause.

The presence of a ganglion cyst is very often asymptomatic. Moreover, it can disappear by itself. Even if there are natural methods to get rid of it.

II. How to treat a ganglion cyst with clay

1. What is the Best Clay to Treat Ganglion Cyst?

All types of clays have a positive effect on ganglion cysts. But the most effective according to scientific studies is the red desert clay.

Note that this clay can be taken in two ways. Either internally or as an external poultice on the cyst.

-- a table of results --
+++
Relaxed crystal structure (computed, ±0.05 eV per atom)

### Ti2FeRh5B2
Space group P4/mbm (No. 127), 20 atoms in the conventional cell
Cell: a = 8.984 Å, c = 3.076 Å
Ti ×4 at 0.6753 0.1753 0.0000
Fe ×2 at 0.5000 0.5000 0.0000
B ×4 at 0.1255 0.6255 0.0000
Rh ×8 at 0.5723 0.7139 0.5000
Rh ×2 at 0.5000 0.0000 0.5000
Volume 124.1 Å³ per formula unit, formation energy -5.80 eV per formula unit

---

Isostructural ARh3B2, A = La, Ce, Pr, Nd, Sm, Gd and Er, P6/mmm (No. 191) (±5 kJ/mol per atom)

- LaRh3B2: a 5.464 Å, c 3.128 Å, volume per formula unit 80.9 Å³, shortest distance from A 3.13 Å, energy of formation −383 kJ/mol
- CeRh3B2: a 5.432 Å, c 3.109 Å, volume per formula unit 79.5 Å³, shortest distance from A 3.11 Å, energy of formation −414 kJ/mol
- PrRh3B2: a 5.438 Å, c 3.103 Å, volume per formula unit 79.5 Å³, shortest distance from A 3.10 Å, energy of formation −401 kJ/mol
- NdRh3B2: a 5.423 Å, c 3.108 Å, volume per formula unit 79.1 Å³, shortest distance from A 3.11 Å, energy of formation −401 kJ/mol
- SmRh3B2: a 5.416 Å, c 3.089 Å, volume per formula unit 78.4 Å³, shortest distance from A 3.09 Å, energy of formation −408 kJ/mol
- GdRh3B2: a 5.390 Å, c 3.104 Å, volume per formula unit 78.1 Å³, shortest distance from A 3.10 Å, energy of formation −408 kJ/mol
- ErRh3B2: a 5.355 Å, c 3.097 Å, volume per formula unit 76.9 Å³, shortest distance from A 3.09 Å, energy of formation −418 kJ/mol
+++

2. How Clay acts on the Cyst?

Clay is one of the oldest natural remedies available. Since time immemorial, almost all civilizations have used it for medical purposes.

The properties of clay are numerous. First of all, it is an earth rich in silicates and many other elements.

Absorbent, it allows the drainage of liquids from the body. Absorbent, clay acts on toxins, which it captures. It fixes them in its structure. Moreover, clay is purifying and detoxifying.

Against infections or pain, clay can also be useful.

It is a soil that can be used in different ways. You can drink clay water or clay milk. This is an ideal way to treat internal problems, such as diarrhea or stomach problems.

But it is its external use that can be of great benefit in the treatment of cysts.

A clay poultice can make a cyst disappear in a month or two. The clay will drain the ganglion fluid from the body, resorbing the cyst. And if you experience pain, it will soothe you.

Next comes a data listing. The article continues afterwards.
'''
## Crystal structures (computed, ±0.7 kcal/mol per atom)

LiCoCrO4
Space group Cc (No. 9), 28 atoms in the conventional cell
Cell: a = 7.918 Å, b = 7.841 Å, c = 5.699 Å, β = 133.51 °
Li ×4 at 0.9914 0.1258 0.7324; neighbours 4 O at 1.88–1.93 Å
Cr ×4 at 0.7616 0.2578 0.0050; neighbours 6 O at 1.86–1.96 Å
Co ×4 at 0.4971 0.0048 0.5032; neighbours 6 O at 1.90–1.93 Å
O ×4 at 0.5088 0.2503 0.5312; neighbours 2 Cr at 1.86–1.96 Å, 1 Li at 1.88 Å, 1 Co at 1.93 Å
O ×4 at 0.5020 0.2361 0.9734; neighbours 1 Li at 1.88 Å, 1 Co at 1.90 Å, 2 Cr at 1.94 Å
O ×4 at 0.7158 0.0131 0.9632; neighbours 2 Co at 1.90 Å, 1 Li at 1.92 Å, 1 Cr at 1.94 Å
O ×4 at 0.2734 0.0061 0.5416; neighbours 1 Cr at 1.86 Å, 2 Co at 1.91–1.93 Å, 1 Li at 1.93 Å
Volume 64.2 Å³ per formula unit, formation energy -301 kcal/mol

---

Li3Co3CrO8
Space group R-3m (No. 166), 45 atoms in the conventional cell
Cell: a = 5.595 Å, c = 14.234 Å
Li ×9 at 0.0000 0.5000 0.5000; neighbours 6 O at 2.10 Å
Cr ×3 at 0.3333 0.6667 0.6667; neighbours 6 O at 1.90 Å
Co ×9 at 0.1667 0.3333 0.3333; neighbours 6 O at 1.91 Å
O ×18 at 0.1683 0.8317 0.5948; neighbours 1 Cr at 1.90 Å, 2 Co at 1.92 Å, 2 Li at 2.10 Å
O ×6 at 0.6667 0.3333 0.5950; neighbours 3 Co at 1.91 Å, 3 Li at 2.11 Å
Volume 128.6 Å³ per formula unit, formation energy -612 kcal/mol
Same arrangement of atoms: Li3MnFe3O8, Mg3Ni3MnO8, Li3TiV3O8, Li3Fe3NbO8

---

## Average voltages against Li, lowest structures at 0 K (±0.13 V)

composition without Li,step,Li per unit of it,voltage against Li metal (V)
CoCr3O8,Li2CoCr3O8 to Li4CoCr3O8,2 to 4,3.61
CoCr3P4O16,CoCr3P4O16 to Li4CoCr3P4O16,0 to 4,3.07

---

## MgCo5CrO12 polymorphs (±12 kJ/mol)

A) P1, 187.2 Å³ per formula unit, relative energy 3.5 kJ/mol; a = 4.848 Å, b = 4.848 Å, c = 9.334 Å, α = 94.9 °, β = 95.0 °, γ = 120.0 °
   Mg: 6 O at 2.10–2.12 Å
   Cr: 6 O at 1.80–1.99 Å
   Co: 6 O at 1.84–1.94 Å
   O: 2 to 3 Co at 1.84–1.94 Å, 0 to 1 Cr at 1.80–1.99 Å, 0 to 1 Mg at 2.10–2.12 Å
B) P1, 186.7 Å³ per formula unit, relative energy 0.0 kJ/mol; a = 4.839 Å, b = 4.839 Å, c = 9.341 Å, α = 94.5 °, β = 95.3 °, γ = 120.0 °
   Mg: 6 O at 2.06–2.14 Å
   Cr: 6 O at 1.76–2.03 Å
   Co: 6 O at 1.85–1.93 Å
   O: 2 to 3 Co at 1.85–1.93 Å, 0 to 1 Cr at 1.76–2.03 Å, 0 to 1 Mg at 2.06–2.14 Å

---

## Li4CoCr3O8 polymorphs (±10 kJ/mol)

A) P-1, 135.0 Å³ per formula unit, energy above the lowest 1.0 kJ/mol; a = 5.022 Å, b = 5.731 Å, c = 10.333 Å, α = 74.0 °, β = 76.3 °, γ = 73.5 °
   Li: 6 O at 2.05–2.18 Å
   Cr: 6 O at 1.97–2.00 Å
   Co: 6 O at 1.92–1.94 Å
   O: 0 to 2 Co at 1.92–1.94 Å, 1 to 3 Cr at 1.97–2.00 Å, 3 Li at 2.05–2.18 Å

B) P2/m, 134.9 Å³ per formula unit, energy above the lowest 1.6 kJ/mol; a = 4.961 Å, b = 5.732 Å, c = 5.021 Å, β = 109.2 °
   Li: 6 O at 2.08–2.14 Å
   Cr: 6 O at 1.97 Å
   Co: 6 O at 1.93 Å
   O: 0 to 1 Co at 1.93 Å, 2 to 3 Cr at 1.97 Å, 3 Li at 2.08–2.14 Å

C) C2/m, 135.0 Å³ per formula unit, energy above the lowest 1.4 kJ/mol; a = 10.047 Å, b = 5.734 Å, c = 4.962 Å, β = 109.2 °
   Li: 6 O at 2.05–2.18 Å
   Cr: 6 O at 1.97 Å
   Co: 6 O at 1.94 Å
   O: 0 to 1 Co at 1.94 Å, 2 to 3 Cr at 1.97 Å, 3 Li at 2.05–2.18 Å

D) R-3m, 134.9 Å³ per formula unit, energy above the lowest 4.6 kJ/mol; a = 5.731 Å, c = 14.229 Å
   Li: 6 O at 2.10–2.13 Å
   Cr: 6 O at 1.98 Å
   Co: 6 O at 1.94 Å
   O: 0 to 1 Co at 1.94 Å, 2 to 3 Cr at 1.98 Å, 3 Li at 2.10–2.13 Å
'''

3. How to Use Clay on the Ganglion Cyst

To treat your ganglion cyst with clay, make continuous poultices until it disappears, or decreases considerably in volume and pain.

In a non-metallic container, put a quantity of dry powdered clay.

Add water, but do not stir the mixture. Make sure that the paste is not too liquid, so that it does not run. It should not be too heavy either, so that it does not dry out too quickly.

Let the clay rest for 20 to 30 minutes. Some people let it sit longer, about an hour.

Then take a handful of clay paste using a paper towel as a glove. You can also use gauze, but definitely not plastic. Try to apply a minimum of 2cm of clay per day.

Apply the clay to the cyst, and to keep it from falling off, hold it down with a cotton cloth or thin gauze.

Avoid tightening it too much, otherwise you will impede the blood circulation of your joint.

The time of wearing a poultice is not fixed. Some people keep it on for an hour, others for two hours, others even overnight.

The poultice can only be kept on the skin when wet.

In the best of cases, it is better to alternate several poultices during the day than to keep one very long. The clay will drain the ganglion fluid in depth.

III. Other Natural treatments for Ganglion Cyst

1. Apple Cider Vinegar and Ganglion Cyst

Because it is antibacterial and antiseptic, cider vinegar is a great product to get rid of your ganglion cyst.

To use cider vinegar on your cyst, all you’ll need is a cotton swab, or cotton.

Soak the cotton ball with cider vinegar and apply it to the cyst.

If it is a small cyst, you can proceed with the cotton swab. If the cyst is larger, use a cotton ball.

Cider vinegar can be irritating on sensitive or slightly injured skin. If this is your case, do not hesitate to mix it with a little water before application.

Do this several times a day, three to four times.

After a while, you will notice that your cyst will dry out. Then a crust will appear in its place, before falling off.

Antimicrobial, cider vinegar is very effective on sebaceous cysts. It cleans the bacteria, which makes them disappear.

2. Treating Ganglion Cysts with Massage

When the ganglion cyst appears, immobilizing the wrist or joint can help.

This can help to reduce the size of the cyst.

Massaging the joint affected by the cyst can also be helpful in allowing the cyst to resolve.

3. Essential Oils for Ganglion Cyst

Essential oils are also a natural and simple way to treat your ganglion cyst, and stop the synovial effusion.

In an empty bottle, put:

  • 20 drops of essential oil of peppermint
  • 40 drops of oily macerate of arnica
  • 20 drops of essential oil of lemon eucalyptus
  • 40 drops of essential oil of Lentisque Pistachio

For about ten days, use 4 to 6 drops of this mixture on the affected joint or tendon. Massage gently into the skin 3 times a day.

Children under 6 years old as well as pregnant and breastfeeding women should avoid this mixture.

This mixture is also not recommended for asthmatics and epileptics, without prior medical advice.

4. Homeopathy to Treat Ganglion Cyst

You can have your ganglion cyst treated with homeopathy. This is usually done for cysts on the wrist.

This is a natural way to try to make the ganglion cyst go away.

To do this, use:

For 3 times a day, take 3 granules of sticta pulmonaria 4 CH. With support of silicea 5 CH (one dose per week).

If your ganglion cyst is old, replace Silicea with Calcarea fluorica 9 CH.

Calcarea carbonica 15 CH can take over, if the previous ones have not worked.

IV. Can the ganglion cyst removed by surgery?

It can happen that all treatments, natural and others, do not bring any result against the synovial effusion.

In these cases, it is possible to turn to a surgical operation. This will allow the removal of the cyst, with a minimum risk of recurrence.

Useful Links:

A Ganglion Cyst Alternative to Surgery Shows to Be Successful to Some

Red Desert Clay Shows to be Effective Ganglion Cyst Treatment for Some

Blunt Force May be an Effective Treatment for Ganglion Cysts